'''
Relaxed crystal structure (computed, ±3 kJ/mol per atom)

### Na2WTe4O12
Space group C2/c (No. 15), 76 atoms in the conventional cell
Cell: a = 17.270 Å, b = 5.739 Å, c = 11.165 Å, β = 104.22 °
Na ×8; neighbours 7 O at 2.32–2.67 Å
Te ×8; neighbours 3 O at 1.84–1.95 Å
Te ×8; neighbours 5 O at 1.86–2.36 Å
W ×4; neighbours 6 O at 1.76–2.13 Å
O ×8; neighbours 1 W at 1.94 Å, 1 Te at 1.97 Å, 1 Na at 2.32 Å
O ×8; neighbours 2 Te at 1.86–2.36 Å, 2 Na at 2.51–2.63 Å
O ×8; neighbours 2 Te at 1.95–2.02 Å, 2 Na at 2.52–2.67 Å
O ×8; neighbours 2 Te at 1.86–2.30 Å, 2 Na at 2.36–2.40 Å
O ×8; neighbours 1 Te at 1.84 Å, 1 W at 2.13 Å
O ×8; neighbours 1 W at 1.76 Å
Volume 268.2 Å³ per formula unit, formation energy -2896 kJ/mol


Relaxed crystal structures (±1.2 kcal/mol per atom)

KTiPO5
Space group Pna2_1 (No. 33), 64 atoms in the conventional cell
Cell: a = 12.770 Å, b = 6.378 Å, c = 10.572 Å
K ×4 at 0.6055 0.2015 0.5627; neighbours 9 O at 2.67–3.16 Å
K ×4 at 0.3761 0.2205 0.8084; neighbours 8 O at 2.71–3.01 Å
Ti ×4 at 0.7461 0.7697 0.7524; neighbours 6 O at 1.74–2.08 Å
Ti ×4 at 0.8730 0.9997 0.5012; neighbours 6 O at 1.72–2.15 Å
P ×4 at 0.9976 0.8369 0.7614; neighbours 4 O at 1.52–1.55 Å
P ×4 at 0.8190 0.5019 0.5138; neighbours 4 O at 1.53–1.55 Å
O ×4 at 0.7534 0.9613 0.9006; neighbours 1 P at 1.53 Å, 1 Ti at 1.99 Å, 2 K at 2.74–2.99 Å
O ×4 at 0.7531 0.0383 0.1291; neighbours 1 P at 1.55 Å, 1 Ti at 1.97 Å, 2 K at 2.89–3.01 Å
O ×4 at 0.6114 0.1920 0.9890; neighbours 1 P at 1.53 Å, 1 Ti at 1.98 Å
O ×4 at 0.6122 0.8108 0.0418; neighbours 1 P at 1.53 Å, 1 Ti at 2.04 Å, 2 K at 2.79–2.83 Å
O ×4 at 0.0933 0.6936 0.7424; neighbours 1 P at 1.54 Å, 1 Ti at 1.97 Å, 1 K at 3.16 Å
O ×4 at 0.2763 0.4588 0.3905; neighbours 2 Ti at 1.72–2.08 Å, 2 K at 2.71–3.02 Å
O ×4 at 0.7250 0.4679 0.1442; neighbours 2 Ti at 1.74–1.97 Å, 2 K at 2.77–2.94 Å
O ×4 at 0.5143 0.4880 0.1516; neighbours 1 P at 1.52 Å, 1 Ti at 2.15 Å, 2 K at 2.67–2.86 Å
O ×4 at 0.4909 0.4656 0.3847; neighbours 1 P at 1.55 Å, 1 Ti at 1.96 Å, 2 K at 2.75–2.92 Å
O ×4 at 0.6001 0.1988 0.2801; neighbours 1 P at 1.54 Å, 1 Ti at 2.04 Å, 2 K at 2.71–2.99 Å
Volume 107.6 Å³ per formula unit, formation energy -536 kcal/mol

Ho5Ni2In4
Space group Pbam (No. 55), 22 atoms in the conventional cell
Cell: a = 7.868 Å, b = 17.711 Å, c = 3.532 Å
Ho ×2 at 0.0000 0.5000 0.5000; neighbours 8 In at 3.16–3.26 Å, 6 Ho at 3.35–4.38 Å
Ho ×4 at 0.2458 0.2784 0.5000; neighbours 4 Ni at 2.85–2.88 Å, 6 In at 3.20–3.29 Å, 7 Ho at 3.53–4.38 Å
Ho ×4 at 0.1202 0.0859 0.5000; neighbours 2 Ni at 2.74 Å, 6 In at 3.13–3.34 Å, 6 Ho at 3.35–3.80 Å
In ×4 at 0.2056 0.9301 0.0000; neighbours 1 Ni at 2.87 Å, 8 Ho at 3.13–3.34 Å, 3 In at 3.21–3.53 Å
In ×4 at 0.0694 0.6519 0.0000; neighbours 2 Ni at 2.80–3.29 Å, 8 Ho at 3.20–3.29 Å, 3 In at 3.21–3.53 Å
Ni ×4 at 0.0245 0.1959 0.0000; neighbours 6 Ho at 2.74–2.88 Å, 3 In at 2.80–3.29 Å
Volume 246.1 Å³ per formula unit, formation energy -161 kcal/mol

Na2Ga2H4Si3O12
Space group P1 (No. 1), 92 atoms in the conventional cell
Cell: a = 9.765 Å, b = 9.947 Å, c = 13.267 Å, α = 70.50 °, β = 70.09 °, γ = 83.50 °
Na: neighbours 6 O at 2.26–2.71 Å
Ga: neighbours 4 O at 1.78–1.87 Å
Si: neighbours 4 O at 1.60–1.65 Å
H: neighbours 1 O at 0.96–0.98 Å
O: neighbours 0 to 2 Si at 1.60–1.65 Å, 0 to 2 Ga at 1.78–1.87 Å, 0 to 2 Na at 2.26–2.71 Å, 0 to 2 H at 0.96–0.98 Å
Volume 285.5 Å³ per formula unit, formation energy -1243 kcal/mol

Na2HgInBr6
Space group Fm-3m (No. 225), 40 atoms in the conventional cell
'''

Keep only the lines before this with "Na2HgInBr6".

Na2HgInBr6